Template:Infobox Italian Location Template:Hitchhiking Zine nomination Firenze (Florence) è una città della regione Toscana.
(calculated results from elsewhere)
____________
# Crystal structure (calculated, from a machine-learned potential, ±3 kJ/mol per atom)

LiSr4Y2Ru2O12
Space group P1 (No. 1), 21 atoms in the conventional cell
Cell: a = 5.803 Å, b = 5.842 Å, c = 8.179 Å, α = 89.61 °, β = 89.78 °, γ = 89.37 °
Sr ×1; neighbours 8 O at 2.42–2.86 Å
Sr ×1; neighbours 10 O at 2.34–3.22 Å
Sr ×1; neighbours 10 O at 2.53–3.35 Å
Sr ×1; neighbours 10 O at 2.52–3.31 Å
Li ×1; neighbours 3 O at 1.76–1.81 Å
Y ×1; neighbours 6 O at 2.11–2.25 Å
Y ×1; neighbours 6 O at 2.19–2.31 Å
Ru ×1; neighbours 6 O at 1.94–2.05 Å
Ru ×1; neighbours 6 O at 1.95–1.98 Å
O ×1; neighbours 1 Ru at 1.95 Å, 1 Y at 2.23 Å, 4 Sr at 2.56–3.31 Å
O ×1; neighbours 1 Ru at 1.94 Å, 1 Y at 2.11 Å, 4 Sr at 2.53–3.35 Å
O ×1; neighbours 1 Ru at 1.96 Å, 1 Y at 2.22 Å, 3 Sr at 2.52–3.04 Å
O ×1; neighbours 1 Li at 1.77 Å, 1 Ru at 2.05 Å, 1 Y at 2.24 Å, 2 Sr at 2.34–2.42 Å
O ×1; neighbours 1 Ru at 1.98 Å, 1 Y at 2.24 Å, 3 Sr at 2.52–2.89 Å
O ×1; neighbours 1 Li at 1.76 Å, 1 Ru at 2.03 Å, 1 Y at 2.19 Å, 2 Sr at 2.59–2.70 Å
O ×1; neighbours 1 Ru at 1.97 Å, 1 Y at 2.25 Å, 3 Sr at 2.60–2.85 Å
O ×1; neighbours 1 Ru at 2.00 Å, 1 Y at 2.22 Å, 4 Sr at 2.52–3.22 Å
O ×1; neighbours 1 Ru at 1.96 Å, 1 Y at 2.23 Å, 3 Sr at 2.53–2.92 Å
O ×1; neighbours 1 Ru at 1.97 Å, 1 Y at 2.21 Å, 4 Sr at 2.65–2.99 Å
O ×1; neighbours 1 Ru at 1.98 Å, 1 Y at 2.31 Å, 3 Sr at 2.58–2.81 Å
O ×1; neighbours 1 Li at 1.81 Å, 1 Ru at 1.98 Å, 1 Y at 2.23 Å, 3 Sr at 2.70–3.16 Å
Volume 277.2 Å³ per formula unit, formation energy -5307 kJ/mol

* * *

Crystal structures (calculated, ±0.03 eV per atom)

### Li3CoMn2O6
Space group C2/c (No. 15), 48 atoms in the conventional cell
Cell: a = 5.158 Å, b = 8.568 Å, c = 9.629 Å, β = 97.40 °
Li ×4 at 0.2500 0.7500 0.0000; neighbours 6 O at 2.13–2.14 Å
Li ×8 at 0.7263 0.5827 0.9955; neighbours 6 O at 2.00–2.47 Å
Mn ×4 at 0.0000 0.9213 0.7500; neighbours 6 O at 1.88–1.94 Å
Mn ×4 at 0.0000 0.4127 0.2500; neighbours 6 O at 1.93–2.15 Å
Co ×4 at 0.0000 0.7490 0.2500; neighbours 6 O at 2.04–2.17 Å
O ×8 at 0.8903 0.7538 0.8645; neighbours 2 Mn at 1.93 Å, 3 Li at 2.09–2.17 Å, 1 Co at 2.17 Å
O ×8 at 0.8827 0.0731 0.8686; neighbours 2 Mn at 1.88–2.15 Å, 3 Li at 2.00–2.14 Å, 1 Co at 2.04 Å
O ×8 at 0.8444 0.5727 0.3578; neighbours 2 Mn at 1.94 Å, 3 Li at 2.03–2.47 Å, 1 Co at 2.05 Å
Volume 105.5 Å³ per formula unit, formation energy -24.31 eV per formula unit

### Li9Co5Mn2O16
Space group C2/m (No. 12), 64 atoms in the conventional cell
Cell: a = 9.698 Å, b = 11.244 Å, c = 4.947 Å, β = 109.11 °
Li ×4 at 0.5000 0.6233 0.5000; neighbours 6 O at 2.06–2.09 Å
Li ×4 at 0.7581 0.5000 0.5097; neighbours 6 O at 1.97–2.14 Å
Li ×4 at 0.7500 0.2500 0.5000; neighbours 6 O at 1.98–2.09 Å
Li ×4 at 0.0000 0.6141 0.5000; neighbours 6 O at 2.02–2.15 Å
Li ×2 at 0.5000 0.0000 0.0000; neighbours 6 O at 2.02 Å
Mn ×4 at 0.5000 0.7540 0.0000; neighbours 6 O at 1.86–1.95 Å
Co ×8 at 0.7513 0.6239 0.0029; neighbours 6 O at 1.89–1.95 Å
Co ×2 at 0.0000 0.0000 0.0000; neighbours 6 O at 1.91 Å
O ×8 at 0.3721 0.7505 0.2207; neighbours 1 Mn at 1.90 Å, 2 Co at 1.92–1.95 Å, 3 Li at 2.09–2.15 Å
O ×8 at 0.6178 0.6248 0.2201; neighbours 2 Co at 1.91–1.94 Å, 1 Mn at 1.95 Å, 3 Li at 2.06–2.14 Å
O ×4 at 0.8688 0.0000 0.2155; neighbours 3 Co at 1.91 Å, 3 Li at 2.09–2.11 Å
O ×8 at 0.1251 0.6336 0.2279; neighbours 1 Mn at 1.86 Å, 1 Co at 1.91 Å, 4 Li at 1.98–2.10 Å
O ×4 at 0.8620 0.5000 0.2286; neighbours 2 Co at 1.89 Å, 4 Li at 1.97–2.02 Å
____________
Hitchhiking out
Nord verso Bologna Template:European Route Number
Untested, but the other side of the autogrill listed for going south should have plenty of traffic going north past Firenze.
Altra opzione: Fedcas took the train from Firenze to Pratignone (eur 1,90, about 20 min), then it's a 5 min walk to the A1 highway (see the spot on the map, Pratignone is N-W from Florence, where A1 crosses A11). It's a big commercial area so there are lot of trucks during the working days.
Yet another option: take a bus from the train station (Santa Maria Novella) to the airport, where the A11 highway starts. (The best option is to take the bus that goes to the airport, as there are many busy intersecting highways in the area that are difficult to cross if you don't get dropped off in the right place.) There is a petrol station on via Vialle Alessandro Guidoni, near where the highway starts.
South towards Rome, Napoli Template:European Route Number
Guaka and amylin were dropped at a good motorway entry south from Firenze. You might be able to get here with bus no 36 or 37. You can stand underneath a bridge, way before the usual big sign saying "No autostop".
There is a great autogrill on the A1 south-east of the city near the town of Antella, lots of cars and trucks going south. Take bus 31 or 32 from 'Piazza San Marco' to the last stop in Antella. From here you can walk about a kilometre or take bus 24 to 'Peruzzi 04.' You can see the autogrill from the 'Peruzzi 04' stop. There is a fence, but the gate was unlocked. If you choose to walk then just stay on the main road that goes through the north part of town along the A1 until you get to the autogrill (just follow the 24 route). The road doesn't have a side walk, but there isn't much traffic. You'll go up a hill as you exit the town, the autogrill is at the top of the hill. If you want to go north there is also an autogrill on the other side of the A1 here. There is a road that takes you under the A1 to the other side. Trewge found a ride to Rome almost instantly.
Another option: see "going North" paragraph
West towards Pisa Livorno Genova France
When hitchhiking to Pisa, try to go by motorway Firenze-Mare, which you can reach by going to the airport. Don't go by the federal road, there are no petrol stations and lots of "No autostop" signs.
From the train station Santa Maria Novela, get on the tram line T1 in the direction of "Villa Costanza" (you can't go in the wrong direction anyway, the train station is the beginning/end of the line). Get out at "Talenti" stop (just before the tram goes underground). Go on your left (when going out of the tram) and reach the roundabout. There starts the highway to Pisa-Livorno called "Viale Etruria" at this point (becoming SGC Firenze-Pisa-Livorno a few hundreds meters away). You can try to hitch hike from the roundabout or try at the petrol station further on the road, about 15 minutes by foot from the roundabout where you will catch more traffic.
(I waited about one hour at the entrance of the gas station, trying to stop cars. Finally decided to go towards people at the petrol station and got a direct lift to France after 5 minutes. Since vehicles are approaching quickly at the petrol station, I would recommend either asking people at the petrol station or standing at the roundabout next to "Talenti" because it seems hard to be able to stop cars coming at rather high speed with no intention of stopping for petrol). (Anne-laure June 2013)
Parco di Rusciano (Southern side of river Arno, 20 min walk from city-centre) is a very nice place to pitch camp. Very quite area. Only one entrance to the park (or two, not sure). Very nice green grass to crash on, olive trees to set a hammock, salvage mint to make herb teas and laurel tree for cooking experiments. But it seems that Firenze is nicely surrounded by green areas, so you should be able to find other great spots somewhere else.
If you have European ID, you can register for free at the "Biblioteca Nazionale Centrale di Firenze" (and probably in other libraries) and you have unlimited time access to a computer with Internet. It's open from 8.15 to 19:00 from Monday to Friday and from 8.15 to 13.30 on Saturdays. Otherwise there are a lot a "Internet Points" in the centre, where it is eur 1 per hour (you can't ask for less than an hour), and they are open later at night and on Sundays.